be honest,
>your watching you're favorite film
would you rather have
>a tiny White Chocolate bar that wont even satisfy you
>a nice big and filling Dark Chocolate bar?
Be honest
Other urls found in this thread:
I would rather have a regular sized milk chocolate bar.
She only gets the latter if I get to watch her eating it.
dark chocolate sucks ass. milk chocolate master race.
this guy gets it
I prefer whoppers, those malt balls. Yummy balls.
# Crystal structures (calculated, from a machine-learned potential, ±5 kJ/mol per atom)

### La3NbSiS5O24
Space group P1 (No. 1), 102 atoms in the conventional cell
Cell: a = 8.907 Å, b = 9.143 Å, c = 23.128 Å, α = 88.65 °, β = 88.01 °, γ = 61.05 °
La: neighbours 6 to 9 O at 2.14–3.26 Å
Nb: neighbours 6 O at 1.78–2.15 Å
Si: neighbours 4 O at 1.57–1.74 Å
S: neighbours 4 O at 1.43–1.53 Å
O: neighbours 0 to 1 Si at 1.57–1.74 Å, 0 to 2 La at 2.14–3.26 Å, 0 to 1 S at 1.43–1.53 Å, 0 to 1 Nb at 1.78–2.15 Å
Volume 549.0 Å³ per formula unit, formation energy -7841 kJ/mol

### ZrFe4P2
Space group P4_2/mnm (No. 136), 14 atoms in the conventional cell
Cell: a = 6.889 Å, c = 3.646 Å
Zr ×2 at 0.5000 0.5000 0.0000; neighbours 6 P at 2.77 Å, 12 Fe at 3.04 Å, 2 Zr at 3.65 Å
Fe ×8 at 0.5880 0.1588 0.5000; neighbours 3 P at 2.26–2.30 Å, 6 Fe at 2.47–2.54 Å, 3 Zr at 3.04 Å
P ×4 at 0.7155 0.7155 0.5000; neighbours 6 Fe at 2.26–2.30 Å, 3 Zr at 2.77 Å
Volume 86.5 Å³ per formula unit, formation energy -455 kJ/mol
Same arrangement of atoms: TmNi4P2, ZrNi4P2, DyNi4As2, SmRe4Si2

### Pr4Rh
Space group Fd-3m (No. 227), 40 atoms in the conventional cell, origin choice 2
Cell: a = 10.918 Å
Pr ×32 at 0.7636 0.7636 0.7636; neighbours 1 Rh at 2.62 Å, 12 Pr at 3.44–4.28 Å
Rh ×8 at 0.3750 0.8750 0.8750; neighbours 4 Pr at 2.62 Å
Volume 162.7 Å³ per formula unit, formation energy 43 kJ/mol
Same arrangement of atoms: Pu4Rh, Lu4Rh, Sm4Ru, Th4Ir

### AgIn2Te3Br
Space group P4/mmm (No. 123), 7 atoms in the conventional cell
Cell: a = 4.216 Å, c = 11.406 Å
In ×2 at 0.0000 0.0000 0.7373; neighbours 1 Br at 2.71 Å, 5 Te at 2.99 Å
Ag ×1 at 0.5000 0.5000 0.0000; neighbours 6 Te at 2.78–2.98 Å
Te ×2 at 0.5000 0.5000 0.7559; neighbours 1 Ag at 2.78 Å, 4 In at 2.99 Å
Te ×1 at 0.0000 0.0000 0.0000; neighbours 4 Ag at 2.98 Å, 2 In at 3.00 Å
Br ×1 at 0.0000 0.0000 0.5000; neighbours 2 In at 2.71 Å
Volume 202.8 Å³ per formula unit, formation energy -215 kJ/mol

### NaAlF4
Space group Cmcm (No. 63), 24 atoms in the conventional cell
Cell: a = 3.603 Å, b = 14.870 Å, c = 5.231 Å
Na ×4 at 0.5000 0.8046 0.7500; neighbours 6 F at 2.30–2.36 Å
Al ×4 at 0.5000 0.5850 0.7500; neighbours 6 F at 1.77–1.82 Å
F ×8 at 0.5000 0.6698 0.5133; neighbours 1 Al at 1.77 Å, 3 Na at 2.30–2.36 Å
F ×4 at 0.0000 0.0000 0.0000; neighbours 2 Al at 1.82 Å
F ×4 at 0.0000 0.5808 0.7500; neighbours 2 Al at 1.80 Å
Volume 70.1 Å³ per formula unit, formation energy -2120 kJ/mol

### Na2H4Te2O7
Space group P-1 (No. 2), 30 atoms in the conventional cell
Cell: a = 5.564 Å, b = 6.128 Å, c = 11.584 Å, α = 93.14 °, β = 92.22 °, γ = 102.50 °
Na ×2 at 0.3985 0.7235 0.9495; neighbours 5 O at 2.34–2.38 Å
Na ×2 at 0.8950 0.7171 0.4329; neighbours 6 O at 2.32–2.53 Å
Te ×2 at 0.9575 0.9335 0.1387; neighbours 3 O at 1.85–1.92 Å
Te ×2 at 0.5443 0.9877 0.6365; neighbours 4 O at 1.84–2.14 Å
H ×2 at 0.4090 0.6077 0.1891; neighbours 1 O at 0.98 Å
H ×2 at 0.8038 0.5857 0.8638; neighbours 1 O at 0.98 Å
H ×2 at 0.9476 0.6582 0.6857; neighbours 1 O at 0.98 Å
H ×2 at 0.2753 0.5322 0.3610; neighbours 1 O at 0.98 Å
O ×2 at 0.7643 0.9977 0.9478; neighbours 1 Te at 1.86 Å, 2 Na at 2.34–2.38 Å
O ×2 at 0.2712 0.9482 0.4974; neighbours 2 Te at 1.90–2.14 Å, 2 Na at 2.33–2.53 Å
O ×2 at 0.1206 0.8942 0.2825; neighbours 2 Te at 1.92–2.02 Å, 1 Na at 2.36 Å
O ×2 at 0.0850 0.7813 0.8216; neighbours 1 Te at 1.85 Å, 1 Na at 2.34 Å
O ×2 at 0.5377 0.7440 0.3223; neighbours 1 Te at 1.84 Å, 1 Na at 2.36 Å
(end of the data)
I think this might be a euphemism...
~~~
Relaxed crystal structure (computed, from a machine-learned potential, ±3 kJ/mol per atom)

BeY2AlBO7
Space group P2_12_12_1 (No. 19), 48 atoms in the conventional cell
Cell: a = 7.723 Å, b = 7.768 Å, c = 9.102 Å
Y ×4 at 0.9039 0.7276 0.0977; neighbours 7 O at 2.16–3.18 Å
Y ×4 at 0.5276 0.1322 0.2131; neighbours 7 O at 2.14–2.55 Å
Be ×4 at 0.3638 0.3474 0.8397; neighbours 4 O at 1.57–1.70 Å
Al ×4 at 0.6820 0.4404 0.9852; neighbours 4 O at 1.73–1.80 Å
B ×4 at 0.7675 0.0192 0.9158; neighbours 3 O at 1.36–1.39 Å
O ×4 at 0.8162 0.1082 0.3382; neighbours 1 B at 1.38 Å, 1 Be at 1.70 Å, 3 Y at 2.42–3.18 Å
O ×4 at 0.3841 0.9714 0.0666; neighbours 1 Al at 1.77 Å, 2 Y at 2.14–2.16 Å
O ×4 at 0.7331 0.3057 0.1298; neighbours 1 Be at 1.58 Å, 1 Al at 1.73 Å, 1 Y at 2.22 Å
O ×4 at 0.5952 0.6362 0.0612; neighbours 1 Al at 1.80 Å, 3 Y at 2.26–2.51 Å
O ×4 at 0.0675 0.1506 0.1623; neighbours 1 Be at 1.57 Å, 1 Al at 1.76 Å, 1 Y at 2.28 Å
O ×4 at 0.2744 0.5042 0.9332; neighbours 1 B at 1.39 Å, 1 Be at 1.64 Å, 2 Y at 2.33–2.55 Å
O ×4 at 0.8678 0.1333 0.8413; neighbours 1 B at 1.36 Å, 2 Y at 2.26–2.50 Å
Volume 136.5 Å³ per formula unit, formation energy -3914 kJ/mol


Relaxed crystal structures (computed, from a machine-learned potential, ±0.03 eV/atom)

### Li4Mn2C4SO16
Space group Fddd (No. 70), 216 atoms in the conventional cell, origin choice 2
Cell: a = 12.614 Å, b = 12.991 Å, c = 13.876 Å
Li ×16 at 0.3297 0.6250 0.6250; neighbours 6 O at 2.08–2.35 Å
Li ×16 at 0.8750 0.1740 0.3750; neighbours 6 O at 2.10–2.41 Å
Mn ×16 at 0.0000 0.0000 0.5000; neighbours 6 O at 1.92–2.18 Å
C ×32 at 0.0250 0.2271 0.5442; neighbours 3 O at 1.26–1.29 Å
S ×8 at 0.3750 0.3750 0.8750; neighbours 4 O at 1.48 Å
O ×32 at 0.9552 0.1586 0.5321; neighbours 1 C at 1.26 Å, 2 Li at 2.09–2.41 Å, 1 Mn at 2.18 Å
O ×32 at 0.1000 0.2353 0.4812; neighbours 1 C at 1.29 Å, 1 Mn at 1.92 Å, 1 Li at 2.35 Å
O ×32 at 0.3053 0.4424 0.8173; neighbours 1 S at 1.48 Å, 2 Li at 2.08–2.10 Å
O ×32 at 0.2729 0.7116 0.8669; neighbours 1 C at 1.29 Å, 1 Mn at 1.94 Å, 1 Li at 2.19 Å
Volume 284.2 Å³ per formula unit, formation energy -1.823 eV/atom

---

### Na2MgNi5O10
Space group P1 (No. 1), 18 atoms in the conventional cell
Cell: a = 4.875 Å, b = 6.101 Å, c = 6.646 Å, α = 107.11 °, β = 95.80 °, γ = 103.24 °
Na ×1 at 0.9940 0.4930 0.9929; neighbours 6 O at 2.24–2.28 Å
Na ×1 at 0.8033 0.1184 0.6156; neighbours 6 O at 2.21–2.32 Å
Mg ×1 at 0.2081 0.8934 0.3943; neighbours 6 O at 2.09–2.24 Å
Ni ×1 at 0.0019 0.9985 0.0016; neighbours 6 O at 1.85–1.93 Å
Ni ×1 at 0.4023 0.8026 0.8034; neighbours 6 O at 1.86–2.07 Å
Ni ×1 at 0.8016 0.6117 0.5965; neighbours 6 O at 1.87–2.26 Å
Ni ×1 at 0.1998 0.3994 0.4000; neighbours 6 O at 1.87–2.11 Å
Ni ×1 at 0.5971 0.1917 0.2006; neighbours 6 O at 1.85–2.22 Å
O ×1 at 0.1126 0.9324 0.7241; neighbours 3 Ni at 1.87–2.06 Å, 1 Mg at 2.24 Å, 1 Na at 2.26 Å
O ×1 at 0.7182 0.6988 0.8745; neighbours 3 Ni at 1.86–1.92 Å, 1 Na at 2.27 Å
O ×1 at 0.0945 0.4826 0.6695; neighbours 3 Ni at 1.87–2.05 Å, 2 Na at 2.24 Å
O ×1 at 0.4939 0.7404 0.5245; neighbours 3 Ni at 1.90–2.11 Å, 1 Mg at 2.09 Å, 1 Na at 2.32 Å
O ×1 at 0.7083 0.1271 0.9369; neighbours 3 Ni at 1.85–2.07 Å, 2 Na at 2.22–2.25 Å
O ×1 at 0.2886 0.8675 0.0833; neighbours 3 Ni at 1.87–2.07 Å, 1 Mg at 2.11 Å, 1 Na at 2.27 Å
O ×1 at 0.4789 0.2508 0.4651; neighbours 3 Ni at 1.87–2.26 Å, 1 Mg at 2.16 Å, 1 Na at 2.21 Å
O ×1 at 0.9187 0.5442 0.3304; neighbours 3 Ni at 1.87–2.22 Å, 1 Mg at 2.16 Å, 1 Na at 2.25 Å
~~~
The text goes on here.
you should've put quotes around bar like
>a tiny white chocolate "bar"
and leave the capital letters for the big black one
White """chocolate""" isn't even real chocolate. What a stupid question.
Where do you get bars this size?
That pic is fake, it's camera angle tricks and using a girl with tiny hands to make it look bigger. They also took the wrapper off to make it look bigger. No Snickers are this big, I'm glad I don't have one that size it would be terrible, no one could finish it.
Snickers size queens are all gluttonous pigs and I don't care if my Snickers is "average sized", I don't feel bad about it whatsoever.
Fuck this pic and that dumb whore in it.
at the gettin' place
post the one of her deep throating that Snickers bar, I saved it but cant find it.
Neither, I'd rather have a small pineapple lifesaver.
>not sour patch kids
snickers is not dark chocolate
honestly the chocolate on a snickers is low tier
>leopard pattern shirt
yeah, that says it all really
18+ website
Do chocolate honeys really like the BWC?
only in murica
Ah was just about to post this, kek
>itt bluepills
Who cares what she thinks, she isn't even white.
Its over black boys. We're taking over.
Vanilla PowerBar
Looks really small. How could that be filling?
>implying fuzzy peach slices arent the patrician candy
>t. Insecure small dick white boi
lmao alright.
Post OPs image in /ck/ and see what happens :^)
neither, chocolate makes me sick
Who is that fine white boi?
t. Insecure small dick white boi
Fiber my niggah
>eating while watching kino
All filler no killer. Wish I could say this was the first time a white rod disappointed me.
What are you talking about? This is a thread about candy you lecherous pervert.
actually dude white chocolate has zero real coco content. You should be able to eat it if it's just chocolate you're allergic to
t. Insecure small dick white boi
Same with the last dog I had :(
This, satan and this guy are right.
>white chocolate isn't real chocolate
>white men aren't real men
I'd rather just have crab legs like I normally do.
This thread is about candy, not white people. Why do you have such a victim complex? Is it because of the low testosterone?
>I hate this thread
>Better bump it to show my disdain for it
Kind of makes you think.
Favorite cine snacks are chocolate bars, cookies, peanut butter cake and natural juice. Also some crabs. I always bring in the entire picnic set into the theater.
Why are you so dirty minded?
Is it just me or does that look like BBC?
Kinda want a snickers bar now
thanks a lot jews
>Why are you so dirty minded?
Sup Forumscucks think about cuckoldry 24/7. It's their greatest fear, but the humiliation titillates them. Otherwise they wouldn't imagine these scenarios in such great detail and bring them up apropos of nothing.
>mods shitposting with old ass troll image
fucking kill yourselves worthless faggot cuck mods
But I don't eat candy or sweets...
Nope. He was just another projecting cuck like you.
That's a big snickers.
Go to /qa/ and join the cause to get him fired for leaving up ||HARDCORE CHILD PORN|| while deleting other threads and then only deleting it after it was pointed out on /qa/ and the Sup Forums irc
t. I suck bigger dicks and am as worthless as these so called moderators
and people wonder why this board is shitposted into oblivion
Thing is not even black men want black girls. It's a war whiteys can only loose.
Why are you false flagging?You know people can also see this on the archive.
Because he's a triggered fag who thinks about black dicks all day and blames it on an anime image board.
>le I'm speshul but cause I talk to the mods on irc
supreme meme
you understand that the overwhelming majority of all human beings date within their own race right.
White and dark chocolate are disgusting. Milk chocolate is the only chocolate that's good.
How is what I'm saying false flagging if the proof is on /qa/ and confirmed by multiple people?
White "chocolate" is fucking delicious and I would let it melt in my hot, moist mouth, then slowly swallow as the creamy, thick cocoa butter drips down my throat.
>I'm a degenerate pervert who got caught lying and now I'm lashing out waaah
Hope you turn your life around someday you dickless wonder.
White chocolate doesn't have any actual cocoa in it. It's pretty much not chocolate.
I'd rather not be eating anything while enjoying the magnificence that is Lawrence of Arabia.
You fat fuck.
Some Turkish delight would be pretty kino with black coffee of course.
Granted, this was before they tried to interfere with our election and start killing Ukrainians
lol I'm not the mod shitposting or the autistic retard shouting REEEE EVERY SHITPOSTER IS THE SAME PERSON
kys my man
Sorry you can't make the proof go away. Better luck next time loser lmao
>got an erection watching this
its too late for me
>got an erection watching this
its too late for me
/*
# Relaxed crystal structures (calculated, ±0.05 eV/atom)

AgCu6VMo5O24
Space group P1 (No. 1), 37 atoms in the conventional cell
Cell: a = 8.021 Å, b = 8.231 Å, c = 9.029 Å, α = 116.47 °, β = 92.62 °, γ = 113.16 °
V ×1; neighbours 4 O at 1.69–1.79 Å
Cu ×1; neighbours 4 O at 1.90–1.98 Å
Cu ×1; neighbours 2 O at 1.87–1.90 Å
Cu ×1; neighbours 4 O at 1.91–2.27 Å
Cu ×1; neighbours 2 O at 1.81–1.83 Å
Cu ×1; neighbours 3 O at 1.91–2.02 Å
Cu ×1; neighbours 4 O at 1.92–2.01 Å
Ag ×1; neighbours 4 O at 2.31–2.55 Å
Mo ×1; neighbours 7 O at 1.75–2.75 Å
Mo ×1; neighbours 5 O at 1.76–2.53 Å
Mo ×1; neighbours 6 O at 1.76–2.08 Å
Mo ×1; neighbours 6 O at 1.72–2.24 Å
Mo ×1; neighbours 5 O at 1.75–1.99 Å
O ×1; neighbours 1 V at 1.79 Å, 1 Mo at 1.96 Å, 1 Ag at 2.55 Å
O ×1; neighbours 1 Mo at 1.81 Å, 1 Cu at 1.92 Å, 1 Ag at 2.38 Å
O ×1; neighbours 1 V at 1.71 Å, 2 Cu at 1.87–1.92 Å
O ×1; neighbours 1 V at 1.69 Å, 1 Cu at 1.90 Å, 1 Mo at 2.53 Å
O ×1; neighbours 1 O at 1.47 Å, 1 Mo at 1.94 Å, 1 Cu at 2.27 Å
O ×1; neighbours 1 O at 1.47 Å, 1 Mo at 1.97 Å, 1 Ag at 2.45 Å
O ×1; neighbours 1 O at 1.49 Å, 1 Cu at 1.96 Å, 2 Mo at 2.24–2.75 Å
O ×1; neighbours 1 O at 1.49 Å, 1 Mo at 1.91 Å
O ×1; neighbours 1 Mo at 1.76 Å, 1 Cu at 1.98 Å
O ×1; neighbours 2 Mo at 1.76–2.23 Å
O ×1; neighbours 1 Mo at 1.75 Å, 1 Cu at 1.81 Å
O ×1; neighbours 2 Mo at 1.76–2.17 Å
O ×1; neighbours 2 Mo at 1.83–1.99 Å
O ×1; neighbours 1 Mo at 1.72 Å, 1 Cu at 2.19 Å
O ×1; neighbours 1 Mo at 1.76 Å, 1 Cu at 1.95 Å
O ×1; neighbours 1 O at 1.47 Å, 1 Cu at 2.01 Å, 1 Mo at 2.08 Å
O ×1; neighbours 1 O at 1.47 Å, 2 Cu at 1.91–2.02 Å
O ×1; neighbours 1 V at 1.76 Å, 1 Cu at 1.93 Å, 1 Mo at 2.10 Å
O ×1; neighbours 2 Mo at 1.82–1.96 Å
O ×1; neighbours 1 Mo at 1.75 Å, 1 Cu at 1.83 Å
O ×1; neighbours 2 Mo at 1.87–1.98 Å
O ×1; neighbours 1 Mo at 1.75 Å, 1 Cu at 1.91 Å
O ×1; neighbours 2 Mo at 1.84–2.23 Å, 1 Cu at 1.92 Å
O ×1; neighbours 2 Cu at 1.90 Å, 1 Mo at 2.00 Å, 1 Ag at 2.31 Å
Volume 472.6 Å³ per formula unit, formation energy -1.255 eV/atom

PtH16C4N2Cl6
Space group C2/m (No. 12), 58 atoms in the conventional cell
Cell: a = 12.918 Å, b = 9.983 Å, c = 6.922 Å, β = 121.87 °
H ×8; neighbours 1 C at 1.08 Å
H ×8; neighbours 1 C at 1.09 Å
H ×4; neighbours 1 N at 1.02 Å
H ×4; neighbours 1 N at 1.02 Å
H ×8; neighbours 1 C at 1.09 Å
Pt ×2; neighbours 6 Cl at 2.32 Å
C ×8; neighbours 3 H at 1.08 Å, 1 N at 1.48 Å
N ×4; neighbours 2 H at 1.02 Å, 2 C at 1.48 Å
Cl ×8; neighbours 1 Pt at 2.32 Å
Cl ×4; neighbours 1 Pt at 2.33 Å
Volume 379.0 Å³ per formula unit, formation energy -0.421 eV/atom

Dy4Rh7Ge6
Space group Im-3m (No. 229), 34 atoms in the conventional cell
Cell: a = 8.298 Å
Dy ×8; neighbours 8 Rh at 2.93–3.59 Å, 6 Ge at 2.99 Å, 6 Dy at 4.15 Å
Ge ×12; neighbours 5 Rh at 2.55–2.66 Å, 4 Dy at 2.99 Å
Rh ×12; neighbours 4 Ge at 2.55 Å, 4 Rh at 2.93 Å, 4 Dy at 2.93 Å
Rh ×2; neighbours 6 Ge at 2.66 Å, 8 Dy at 3.59 Å
Volume 285.7 Å³ per formula unit, formation energy -1.014 eV/atom
Same arrangement of atoms: U4Tc7Ge6, Sc4Rh7Ge6, Lu4Ru7Ge6, Lu4Os7Ge6

MgUO4
Space group Imma (No. 74), 24 atoms in the conventional cell
Cell: a = 6.497 Å, b = 6.906 Å, c = 6.573 Å
Mg ×4; neighbours 6 O at 2.02–2.17 Å
U ×4; neighbours 8 O at 1.94–3.25 Å
O ×8; neighbours 1 Mg at 2.02 Å, 2 U at 2.15 Å
O ×8; neighbours 2 U at 1.94–3.25 Å, 2 Mg at 2.17 Å
Volume 73.7 Å³ per formula unit, formation energy -3.248 eV/atom

W2TeSe2S
Space group P3m1 (No. 156), 12 atoms in the conventional cell
Cell: a = 3.300 Å, c = 34.729 Å
*/
>sorry you can't make the proof go away
>thread is literally filled with mod shitposting using old af memes
>hurt its not the mods its you and you can't delete posts like they can to prove their point
kys autistic mod-dick sucking retard
How can we even compete?